Financial Intelligence in Children – 10 Tips for Parents.
Education encompasses all basic knowledge and skills required for individuals in their careers and life. They should have a few important skills and techniques at their disposal. Many of them can be learned or acquired by students at home, in classrooms, or outdoors. But skills such as financial intelligence can only be brought by habit and practice.
Most teenagers and young adults of this generation find it difficult to manage money. This is mainly because they were never taught how to improve their financial intelligence.
Hence, as parents, we need to start nurturing financial intelligence in children so that they can become more responsible and skilled at taking care of themselves.
Here, in this article, we shall go through 10 important tips for parents to improve financial intelligence in students.
Why should students start developing financial intelligence early?
Parenting is not easy. Hundreds of matters come your way as you fight through hurdles to give your children a wonderful present and future. Amidst all the time we put into their academic, extra-curricular, and daily life activities, we often forget our responsibility as adults to inculcate financial intelligence in our children.
Young teenagers grow up to become adults in the blink of an eye. By the time they grow up, they should be prepared and have ample financial intelligence along with other life skills at an early age.
Unlike the childhood of people from the twentieth century, our children live more in the virtual world than in the real world.
Due to these factors and the general lack of exposure to financial struggles, we should start developing financial intelligence among our children from an early age.
Kids do observe and learn from us and we must become examples for them. But they are also influenced by their friends and the content they consume from popular media. Hence, it might not be the easiest thing to deny them unnecessary luxuries in order to promote financial intelligence development in your child.
But with the right methods and approach, you can successfully foster financial intelligence among students. It will make them think more responsibly and practically in the years to come.
10 Tips to Inculcate Financial Intelligence in Students.
- Make students track expenses:
We all know that tracking our expenses is an important part of becoming a better saver. So, make your children track spending using a debit card, bank app, or the traditional way of writing and calculating on paper. This habit will continue as your children grow up and will help them manage their expenses better. - Define Savings Goals:
Students may find it challenging to understand the importance of savings. So, you can help them define their savings goals. This will enable your kids to save up for what they want instead of waiting for you to buy them everything. You can help them set savings goals based on things they want to buy such as toys or tech products. That way, you can make the goals into manageable chunks for a start. - Talk about Needs vs. Wants:
One of the first steps you should take to improve financial intelligence in students is by helping them differentiate between needs and wants. You can tell them that needs consist of essentials such as healthcare, food, basic clothing, shelter, and education. Whereas, wants are the rest of the expenses such as designer sneakers, movie tickets, the latest computer, or smartphone. - Allow them to work & earn money:
The best way to make students understand the value of money is by earning it through hard work. You can make them do household chores or other tasks which they can accomplish without hindering their academics or other co-curricular activities. Studies show that this method can help to allow students learn how to manage expenses. - Offer children a place for savings:
If you are aiming to develop a habit of savings in your kids, they need to have a place to save their money. If your child is young, a piggy bank might be ideal. But if they are a bit older, you should help set them set up a savings account at a financial institution or use a debit card that is suitable for kids. - Allow them to make small mistakes:
We all learn to walk by stumbling and falling a little. The same goes for financial intelligence and management. If you leave some room for minor errors, students can learn where and what to keep an eye on. Moreover, you can use their errors as lessons to teach them their mistakes. In the future, your valuable lessons will help them recognize good from bad practices. - Become your child’s creditor:
An important lesson you could teach your kids would be not to live luxuriously; beyond one’s limit. To impart this message, you can act as a creditor for your children. By “lending” your children money for small interests. This way, they will not spend unnecessarily and will know to wait for the things they want to buy. - Be a great example:
When the COVID-19 pandemic hit the world, most of us were unprepared and faced trouble managing resources and money. We have learned more about the importance of savings. Having experienced such tumultuous times, we know how to prepare our kids to have the financial intelligence for a safer future. Hence, you can become a great example for your kids by demonstrating how to save resources and use them wisely. - Discuss money:
To improve financial intelligence in children from an early age, you must talk about money, hard work, and how important it is to save money. However, many parents feel ashamed to talk about money as they think it will make their kids feel insecure. Instead, you have to cultivate a practice of talking about financial matters. This can help you implement the rest of the tips for financial intelligence more smoothly. - Give incentives for savings:
Everyone likes free money and it motivates people to save more. The same goes for students. That is, if you provide a small monthly incentive for the amount your child has in savings, it will make them save up more and be more patient with their money.Foster Financial Intelligence in Your Child
Developing financial intelligence in your children may not be as difficult as you think. If you put some effort into making it a habit to talk about money and indulge in savings practices, slowly your kids will grow up to be smart and efficient individuals who give priority to financial intelligence along with other great qualities.

Which lines further down have "hydrogen" in them? List them unchanged.

Calculated conformers (gas phase, atoms numbered as in the SMILES, hydrogens last, ±0.1 kcal/mol)

C=C[C@H](N/C=C\C(C)=O)C1CC1

| conformer | shape | energy above the lowest (kcal/mol) |
| --- | --- | --- |
| 1 | C1-C2-C3-N4 1°; C2-C3-N4-C5 87°; C3-N4-C5-C6 -171°; C5-C6-C7-C8 178°; C2-C3-C10-C11 -155°; hydrogen bond N4-H···O9 1.89 Å | 0.00 |
| 2 | C1-C2-C3-N4 -123°; C2-C3-N4-C5 47°; C3-N4-C5-C6 172°; C5-C6-C7-C8 -178°; C2-C3-C10-C11 -158°; hydrogen bond N4-H···O9 1.90 Å | 0.02 |
| 3 | C1-C2-C3-N4 -123°; C2-C3-N4-C5 136°; C3-N4-C5-C6 174°; C5-C6-C7-C8 179°; C2-C3-C10-C11 87°; hydrogen bond N4-H···O9 1.85 Å | 0.67 |
| 4 | C1-C2-C3-N4 124°; C2-C3-N4-C5 -40°; C3-N4-C5-C6 -171°; C5-C6-C7-C8 178°; C2-C3-C10-C11 84°; hydrogen bond N4-H···O9 1.85 Å | 0.71 |

C[C@H](Oc1ccc(Br)cc1S(C)(=O)=O)O[C@@H]1C[C@H]2CCC[C@H]2CS1

| conformer | shape | energy above the lowest (kcal/mol) |
| --- | --- | --- |
| 1 | C1-C2-O3-C4 105°; C2-O3-C4-C5 -28°; C9-C10-S11-C12 -120°; C1-C2-O15-C16 -173°; C2-O15-C16-C17 -169°; O15 on C16 axial; C19 on C18 equatorial; C21 on C22 axial | 0.00 |
| 2 | C1-C2-O3-C4 -178°; C2-O3-C4-C5 -63°; C9-C10-S11-C12 -120°; C1-C2-O15-C16 -130°; C2-O15-C16-C17 -163°; O15 on C16 axial; C19 on C18 equatorial; C21 on C22 axial | 3.22 |
| 3 | C1-C2-O3-C4 171°; C2-O3-C4-C5 -8°; C9-C10-S11-C12 -128°; C1-C2-O15-C16 34°; C2-O15-C16-C17 171° | 4.09 |
| 4 | C1-C2-O3-C4 69°; C2-O3-C4-C5 -83°; C9-C10-S11-C12 -117°; C1-C2-O15-C16 -153°; C2-O15-C16-C17 -155°; O15 on C16 equatorial; C19 on C18 axial; C21 on C22 equatorial | 4.64 |
| 5 | C1-C2-O3-C4 176°; C2-O3-C4-C5 -53°; C9-C10-S11-C12 116°; C1-C2-O15-C16 -128°; C2-O15-C16-C17 -166° | 5.01 |

CC(=O)c1ccc(CC#N)[nH]1

| conformer | shape | energy above the lowest (kcal/mol) |
| --- | --- | --- |
| 1 | C1-C2-C4-C5 2°; C6-C7-C8-C9 -149° | 0.00 |
| 2 | C1-C2-C4-C5 -1°; C6-C7-C8-C9 -2° | 0.09 |
| 3 | C1-C2-C4-C5 180°; C6-C7-C8-C9 -178° | 3.36 |

19
CC(=O)c1ccc(CC#N)[nH]1 conformer 1, 0.00 kcal/mol
C 2.081 -2.575 0.005
C 0.913 -1.845 -0.599
O 0.262 -2.307 -1.521
C 0.553 -0.548 -0.031
C 1.094 0.226 0.979
C 0.292 1.383 1.097
C -0.713 1.280 0.154
C -1.798 2.252 -0.190
C -3.016 1.578 -0.643
N -3.948 1.014 -1.028
N -0.541 0.115 -0.521
H 2.361 -3.396 -0.646
H 1.792 -2.971 0.979
H 2.929 -1.908 0.155
H 1.963 -0.019 1.564
H 0.425 2.201 1.783
H -1.478 2.931 -0.983
H -2.034 2.860 0.682
H -1.135 -0.272 -1.236

19
CC(=O)c1ccc(CC#N)[nH]1 conformer 2, 0.09 kcal/mol
C -2.773 1.845 0.648
C -1.375 1.844 0.096
O -0.854 2.846 -0.368
C -0.636 0.585 0.112
C -0.932 -0.686 0.565
C 0.198 -1.498 0.309
C 1.147 -0.697 -0.291
C 2.524 -1.014 -0.783
C 2.876 -2.407 -0.518
N 3.146 -3.510 -0.305
N 0.633 0.556 -0.405
H -3.132 2.867 0.706
H -2.799 1.382 1.633
H -3.425 1.268 -0.007
H -1.854 -0.992 1.027
H 0.319 -2.544 0.532
H 3.266 -0.377 -0.300
H 2.601 -0.844 -1.859
H 1.069 1.375 -0.793

19
CC(=O)c1ccc(CC#N)[nH]1 conformer 3, 3.36 kcal/mol
C -0.453 -2.538 1.229
C 0.222 -2.306 -0.101
O 0.641 -3.227 -0.776
C 0.358 -0.921 -0.558
C 0.931 -0.432 -1.716
C 0.812 0.973 -1.690
C 0.168 1.309 -0.515
C -0.221 2.658 0.016
C -0.851 2.543 1.330
N -1.344 2.367 2.360
N -0.102 0.160 0.160
H 0.080 -2.021 2.028
H -1.478 -2.163 1.209
H -0.465 -3.603 1.436
H 1.379 -1.043 -2.479
H 1.154 1.669 -2.437
H 0.654 3.302 0.107
H -0.921 3.152 -0.659
H -0.564 0.121 1.053

Cc1nnc(CCO)cc1N

| conformer | shape | energy above the lowest (kcal/mol) |
| --- | --- | --- |

Calculated conformers (gas phase, atoms numbered as in the SMILES, hydrogens last, ±0.1 kcal/mol)
| 1 | C1-C2-C3-N4 1°; C2-C3-N4-C5 87°; C3-N4-C5-C6 -171°; C5-C6-C7-C8 178°; C2-C3-C10-C11 -155°; hydrogen bond N4-H···O9 1.89 Å | 0.00 |
| 2 | C1-C2-C3-N4 -123°; C2-C3-N4-C5 47°; C3-N4-C5-C6 172°; C5-C6-C7-C8 -178°; C2-C3-C10-C11 -158°; hydrogen bond N4-H···O9 1.90 Å | 0.02 |
| 3 | C1-C2-C3-N4 -123°; C2-C3-N4-C5 136°; C3-N4-C5-C6 174°; C5-C6-C7-C8 179°; C2-C3-C10-C11 87°; hydrogen bond N4-H···O9 1.85 Å | 0.67 |
| 4 | C1-C2-C3-N4 124°; C2-C3-N4-C5 -40°; C3-N4-C5-C6 -171°; C5-C6-C7-C8 178°; C2-C3-C10-C11 84°; hydrogen bond N4-H···O9 1.85 Å | 0.71 |